<<<
# LiMg6C polymorphs (computed, machine-learned potential, ±7 meV/atom)

a) Amm2, 150.0 Å³ per formula unit, relative energy 0 meV/atom; a = 3.441 Å, b = 8.559 Å, c = 10.188 Å
   Li (0.000, 0.500, 0.351): 2 C at 2.14 Å, 8 Mg at 2.58–3.11 Å
   Mg (0.000, 0.340, 0.126): 2 C at 2.43 Å, 1 Li at 2.68 Å, 10 Mg at 2.75–3.44 Å
   Mg (0.000, 0.500, 0.843): 10 Mg at 2.93–3.44 Å
   Mg (0.500, 0.224, 0.861): 1 C at 2.36 Å, 2 Li at 2.58 Å, 10 Mg at 2.93–3.52 Å
   Mg (0.500, 0.500, 0.605): 12 Mg at 2.97–3.52 Å, 2 Li at 3.11 Å
   C (0.500, 0.500, 0.226): 2 Li at 2.14 Å, 6 Mg at 2.36–2.43 Å
b) Amm2, 153.8 Å³ per formula unit, relative energy 45 meV/atom; a = 3.549 Å, b = 8.743 Å, c = 9.915 Å
   Li (0.500, 0.500, 0.392): 8 Mg at 2.79–3.31 Å
   Mg (0.500, 0.755, 0.145): 1 C at 2.41 Å, 8 Mg at 2.79–3.26 Å, 2 Li at 3.30 Å
   Mg (0.000, 0.664, 0.882): 2 C at 2.59 Å, 7 Mg at 2.87–3.26 Å
   Mg (0.000, 0.500, 0.175): 2 Li at 2.79 Å, 6 Mg at 2.86–3.24 Å
   Mg (0.000, 0.500, 0.621): 2 C at 2.24 Å, 6 Mg at 2.79–2.96 Å, 2 Li at 2.88 Å
   C (0.500, 0.500, 0.758): 8 Mg at 2.24–2.59 Å

# LiMg14C polymorphs

1) P1, 354.1 Å³ per formula unit, relative energy 0 meV/atom
   Li: 12 Mg at 3.07–3.30 Å
   Mg: 10 to 11 Mg at 3.06–3.28 Å, 0 to 2 Li at 3.07–3.30 Å, 0 to 1 C at 2.17–2.21 Å
   C: 6 Mg at 2.17–2.21 Å
2) P1, 336.4 Å³ per formula unit, relative energy 45 meV/atom
   Li: 11 Mg at 2.91–3.32 Å
   Mg: 8 to 11 Mg at 2.80–3.51 Å, 0 to 1 C at 2.34–2.49 Å, 0 to 2 Li at 2.91–3.32 Å
   C: 7 Mg at 2.34–2.49 Å

# LiMg6CO8 polymorphs (±2 kcal/mol)

1) Cm, 145.8 Å³ per formula unit, energy above the lowest 14.1 kcal/mol; a = 5.855 Å, b = 5.829 Å, c = 8.548 Å, β = 91.1 °
   Li: 5 O at 1.90–2.09 Å
   Mg: 6 O at 1.95–2.42 Å
   C: 3 O at 1.37–1.42 Å
   O: 0 to 1 C at 1.37–1.42 Å, 4 to 6 Mg at 1.95–2.42 Å, 0 to 2 Li at 1.90–2.09 Å
2) Cm, 145.7 Å³ per formula unit, energy above the lowest 0.0 kcal/mol; a = 5.857 Å, b = 5.853 Å, c = 8.504 Å, β = 91.7 °
   Li: 6 O at 2.10–2.15 Å
   Mg: 6 O at 1.93–2.53 Å
   C: 3 O at 1.35–1.48 Å
   O: 2 to 6 Mg at 1.93–2.53 Å, 0 to 2 Li at 2.10–2.15 Å, 0 to 1 C at 1.35–1.48 Å

# Isostructural Mg6RCO8, R = Mn, Fe, Ni and Cu, Amm2 (No. 38) (±0.03 eV per atom)

| compound | a (Å) | b (Å) | c (Å) | volume per formula unit (Å³) | R–O distance (Å) | formation energy (eV per formula unit) |
| --- | --- | --- | --- | --- | --- | --- |
| Mg6MnCO8 | 9.065 | 5.892 | 5.803 | 155.0 | 2.08 | -40.37 |
| Mg6FeCO8 | 9.011 | 5.861 | 5.773 | 152.5 | 2.04 | -39.02 |
| Mg6NiCO8 | 8.799 | 5.809 | 5.834 | 149.1 | 2.11 | -38.50 |
| Mg6CuCO8 | 8.684 | 5.862 | 5.844 | 148.8 | 2.03 | -37.55 |

# MgC2O6 polymorphs (±7 meV/atom)

A) C2/c, 104.3 Å³ per formula unit, relative energy 558 meV/atom; a = 10.598 Å, b = 5.323 Å, c = 8.885 Å, β = 123.7 °
   Mg: 6 O at 2.03–2.23 Å
   C: 2 O at 1.25 Å, 1 C at 1.55 Å
   O: 0 to 1 C at 1.25 Å, 1 Mg at 2.03–2.23 Å
B) P2_1/c, 123.1 Å³ per formula unit, relative energy 0 meV/atom; a = 7.715 Å, b = 7.984 Å, c = 8.019 Å, β = 94.7 °
   Mg: 6 O at 2.01–2.13 Å
   C: 3 O at 1.22–1.30 Å
   O: 1 C at 1.22–1.30 Å, 1 Mg at 2.01–2.13 Å

# Isostructural Mg6TCO8, T = V, Mn, Co, Ni, Cu and Zn, Amm2 (No. 38) (±3 kJ/mol per atom)

| compound | a (Å) | b (Å) | c (Å) | volume per formula unit (Å³) | T–O distance (Å) | formation energy (kJ/mol) |
| --- | --- | --- | --- | --- | --- | --- |
| Mg6VCO8 | 8.939 | 5.870 | 5.831 | 153.0 | 2.07 | -3859 |
| Mg6MnCO8 | 8.934 | 5.895 | 5.861 | 154.3 | 2.08 | -3829 |
| Mg6CoCO8 | 8.870 | 5.868 | 5.827 | 151.6 | 2.04 | -3719 |
>>>

Count the lines before this that hold "Mg6TCO8".

1